OK my reaction is that a circular economy is not what is needed at all.
Circular implies that it all happens magically within a closed box. We always thought that was the case, its the reason the world resources are still valued at a fixed price. 400 Trillion dollars was the latest I heard from someone who should be an expert.
One day, if we survive as a species, we will look back on that flawed belief, like the illusion we were all once under, that the Earth was flat.
Everything was/is all created from the sun.
All of it, every last atom.
And more is being added every day, the sun never stops emitting photons, donated to Earth in a never ending stream.
It never imposes scarcity, and it never asks for anything in return.
Only humans do those things.
Our currency should mimic the action of sunlight, converting that to a means we can put to use.
It should be freely generated and distributed to all people, representing all of the sunlight we successfully harvest from massive solar power infrastructure.
Then all people can donate to all others, no more need for scarcity, capital, ownership, profit, or any other excuse to demand anything in return for anything given, far less at profit.
The currency of nature is sunlight, the path of wealth flow is linear, ftom the sun to us.
Yet we insist on digging almost all of the energy we use from the ground in various forms, everything dug, and sold for profit is just another form of stored energy from the sun.
The stored energy of Earth is finite, and running it down to any extent comes with all kinds of negative consequences including global pollution, as we can see.
That is where we are at now, its taken a few thousand years to get here, but it can’t go on much longer, we are losing all species of life like an avalanche of genetic disaster.
It is way too late for conservation, something much more radical is needed.
We need to plug into the energy of the sun, straight away.
To do that we have to completely ditch our ideas that the unnatural circular economy we always had is the only way to do things.
Money has to come to represent sunlight.
That means profit has to go.
Our current mode of digging everything from the Earth, to possess it, including all kinds of capital, is a giant Ponzi scheme, the great energy Ponzi.
“The right” wont like to hear that, but it is what it is.
[simulation data, not part of this text]
'''
Geometry, calculated (isolated molecules, Å, at the energy minimum)

COc1ccc([C@H]2N[C@H]2C#N)cc1, C10H10N2O

Rotational constants (GHz): 1.736, 0.444, 0.401

23
C10H10N2O
C -0.262 -0.600 -0.510
H -0.407 0.806 2.561
N 2.801 -2.478 0.102
H 1.010 -3.254 2.629
C -0.324 -0.527 0.875
C -0.355 0.731 1.482
O -0.227 2.988 -1.331
H -1.035 2.423 -3.156
H -0.781 -1.612 2.702
C -0.256 1.802 -0.669
C 1.889 -2.606 0.801
H -0.247 -1.569 -0.989
C -0.163 2.932 -2.743
H -0.178 0.466 -2.361
H -0.349 2.863 1.183
C 0.768 -2.758 1.699
N -0.529 -3.034 1.069
C -0.335 -1.743 1.723
C -0.227 0.555 -1.287
C -0.323 1.886 0.723
H 0.745 2.428 -3.077
H -1.064 -3.662 1.655
H -0.151 3.963 -3.082

C(#C[C@H]1CCc2cnccc21)c1nccc2cccnc12, C18H13N3

Rotational constants (GHz): 0.641, 0.170, 0.137

34
C18H13N3
H -1.294 -1.218 2.595
H -3.854 1.651 3.178
H 2.586 -1.224 -4.746
C 0.035 -0.037 1.521
H -1.424 -1.119 -0.724
H -1.419 0.721 4.044
C 1.103 0.111 0.977
C -1.812 0.837 3.037
C 2.341 0.258 0.277
C -3.345 0.715 2.954
C 4.546 0.898 0.260
H -1.501 1.809 2.654
C -3.520 -0.651 -1.016
N 1.297 -0.659 -1.689
H 4.637 -0.295 -3.667
C 3.641 0.003 -1.767
C -2.380 -0.286 1.022
H -3.546 -0.986 -2.045
H -5.612 0.705 1.075
N -4.666 -0.153 -0.541
N 3.373 0.762 0.927
C 4.730 0.544 -1.050
H 0.504 -1.419 -3.408
C -4.675 0.293 0.721
H 5.690 0.675 -1.530
C 1.399 -1.017 -2.949
C 2.409 -0.149 -1.097
C 3.708 -0.397 -3.123
H 5.358 1.315 0.839
C -3.554 0.250 1.536
H -3.711 -0.036 3.658
C -1.293 -0.254 2.074
C -2.338 -0.742 -0.283
C 2.585 -0.906 -3.714

O/N=C/n1cc(F)nn1, C3H3FN4O

Rotational constants (GHz): 5.841, 0.842, 0.736

12
C3H3FN4O
N -0.949 0.315 1.593
H 1.087 1.463 0.162
C 1.558 0.297 -1.704
O -1.948 -0.044 2.494
H -1.556 -1.373 0.506
F 2.544 0.905 -2.325
N 1.012 -0.824 -2.209
C -0.916 -0.510 0.630
H -1.878 0.635 3.168
N 0.067 -1.205 -1.398
C 0.955 0.658 -0.533
N 0.023 -0.318 -0.383

-----

Computed positions (Å), relaxed molecules. Atoms in the order of the SMILES, hydrogens last

C=CC[C@H](N)CC(N)=O

C1: at (1.847, 2.771, 0.250)
C2: at (1.684, 1.551, 0.760)
C3: at (0.361, 0.920, 1.053)
C4: at (0.057, -0.251, 0.106)
N5: at (-0.018, 0.152, -1.302)
C6: at (-1.241, -0.939, 0.518)
C7: at (-1.508, -2.310, -0.086)
N8: at (-1.103, -2.477, -1.365)
O9: at (-2.066, -3.181, 0.557)
H10: at (2.829, 3.173, 0.046)
H11: at (0.996, 3.408, 0.040)
H12: at (2.562, 0.944, 0.963)
H13: at (-0.437, 1.663, 0.967)
H14: at (0.352, 0.548, 2.080)
H15: at (0.874, -0.974, 0.184)
H16: at (0.839, 0.625, -1.566)
H17: at (-0.761, 0.834, -1.414)
H18: at (-1.266, -1.083, 1.595)
H19: at (-2.087, -0.292, 0.263)
H20: at (-0.648, -1.715, -1.847)
H21: at (-1.266, -3.366, -1.801)

Bonds of each atom but hydrogen, with their lengths:
C1: C2 1.332, H10 1.081, H11 1.084
C2: C1 1.332, C3 1.495, H12 1.087
C3: C2 1.495, C4 1.536, H13 1.094, H14 1.092
C4: C3 1.536, N5 1.466, C6 1.526, H15 1.094
N5: C4 1.466, H16 1.014, H17 1.015
C6: C4 1.526, C7 1.522, H18 1.087, H19 1.095
C7: C6 1.522, N8 1.352, O9 1.218
N8: C7 1.352, H20 1.010, H21 1.003
O9: C7 1.218

Angles: C1–C2–C3 125°, C2–C3–C4 112°, C3–C4–N5 113°, C3–C4–C6 110°, N5–C4–C6 110°, C4–C6–C7 117°, C6–C7–N8 116°, C6–C7–O9 121°, N8–C7–O9 123°

C4 [C@H]: H15, N5, C6 anticlockwise seen from C3

CC(=O)C[C@@H]1CC[C@H]([SiH3])CC1

C1: at (-3.538, -0.227, 2.617)
C2: at (-2.572, 0.350, 1.614)
O3: at (-2.350, 1.539, 1.555)
C4: at (-1.904, -0.641, 0.683)
C5: at (-0.686, -0.096, -0.041)
C6: at (-0.253, -1.040, -1.173)
C7: at (1.227, -0.858, -1.548)
C8: at (1.673, 0.589, -1.319)
'''
It has gone on for thousands of years, but one way or another it has to, and absolutely will stop.
We might be seeing the first signs of reform with Bitcoin, though it can look like the opposite, if we don’t know what to look for.
We need to look at what drives it.
Mostly sunlight.
Don’t be deceived into thinking anything else, sunlight is the only option in the competitive game of generating Bitcoins, the ongoing energy has to be truly free to provide maximum probability of winning, amongst other miners.
Bitcoin, and all proof of work money is money as sunlight.
The first pow currency should be credited for pushing up the solar infrastructure which will supply all of our energy one day.
When we do the sums, it turns out every Bitcoin minted has to be responsible for bringing to us around 1MW of solar power genetation capacity, forever.
So there, is the distribution network, which authorises forever generation of proof of work tokens.
The rest can maybe be worked out, my response has already become war and peace.
The final part, which the lefties won’t like or agree with, is that market forces, with free money as a caveat, trading with freely issued money, will actually drive fair distribution, with no profit driven distortion of desirability, in fact, pure, fine grained democracy, which we’ve never really had before.